
Question about Neck on Ebay

**Conformers (computed, gas phase, atoms numbered as in the SMILES, hydrogens last, from a machine-learned potential, ±0.4 kJ/mol)**

**C1C[C@H]2Cc3nnsc3C[C@@H]2CCO1**

{"conformer": "1", "shape": "differs in other angles", "delta_e_kj_per_mol": 0.0}
{"conformer": "2", "shape": "differs in other angles", "delta_e_kj_per_mol": 6.9}
{"conformer": "3", "shape": "differs in other angles", "delta_e_kj_per_mol": 14.9}

**C=CCC[C@H](C=C)N(C)C**

{"conformer": "1", "shape": "C1-C2-C3-C4 -115°; C2-C3-C4-C5 63°; C3-C4-C5-C6 -179°; C4-C5-C6-C7 124°; C4-C5-N8-C9 -165°", "delta_e_kj_per_mol": 0.0}
{"conformer": "2", "shape": "C1-C2-C3-C4 -117°; C2-C3-C4-C5 179°; C3-C4-C5-C6 67°; C4-C5-C6-C7 105°; C4-C5-N8-C9 -177°", "delta_e_kj_per_mol": 1.7}
{"conformer": "3", "shape": "C1-C2-C3-C4 117°; C2-C3-C4-C5 177°; C3-C4-C5-C6 67°; C4-C5-C6-C7 104°; C4-C5-N8-C9 -56°", "delta_e_kj_per_mol": 2.1}
{"conformer": "4", "shape": "C1-C2-C3-C4 120°; C2-C3-C4-C5 179°; C3-C4-C5-C6 -69°; C4-C5-C6-C7 125°; C4-C5-N8-C9 67°", "delta_e_kj_per_mol": 3.3}
{"conformer": "5", "shape": "C1-C2-C3-C4 -5°; C2-C3-C4-C5 -73°; C3-C4-C5-C6 -77°; C4-C5-C6-C7 120°; C4-C5-N8-C9 -169°", "delta_e_kj_per_mol": 4.4}

**C#CC(=C)/C=C/N**

{"conformer": "1", "shape": "C2-C3-C5-C6 1°; C5-C6-N7-H13 153°", "delta_e_kj_per_mol": 0.0}
{"conformer": "2", "shape": "C2-C3-C5-C6 -145°; C5-C6-N7-H13 -15°", "delta_e_kj_per_mol": 13.2}

**C#CC(=C)/C=C\N**

{"conformer": "1", "shape": "C2-C3-C5-C6 6°; C5-C6-N7-H13 -17°", "delta_e_kj_per_mol": 0.0}
{"conformer": "2", "shape": "C2-C3-C5-C6 -148°; C5-C6-N7-H13 153°", "delta_e_kj_per_mol": 6.4}
{"conformer": "3", "shape": "C2-C3-C5-C6 -140°; C5-C6-N7-H13 -160°", "delta_e_kj_per_mol": 13.5}
-- end --

Nightclub Dwight

Hero Member
There is a beautiful neck for sale right now on ebay.  The auction says its canary with kingwood fretboard.  The question I have is in regards to the photos, the heel of the neck is stamped with the usual disclaimer that the warranty is void without a hard finish.  According to the Warmoth website, neither canary nor kingwood require a hard finish.  Is this disclaimer stamped on every Warmoth neck, regardless of the wood species, or might this possibly not be a canary neck? 

Here is the auction in question http://www.ebay.com/itm/Warmoth-licensed-telecaster-neck-amazing-kingwood-fret-board-canary-body-tele-/321561442850?pt=Guitar_Accessories&hash=item4ade8e3a22
I have a number of loose Warmoth necks here, and the only ones stamped with that disclaimer are the ones that need to be. However, I think the only woods they use that need a finish are Maple, Walnut and Mahogany. It doesn't appear to me that the neck you're looking at is any of those three, so I wouldn't worry about it. Besides, the listing says it has a light lacquer finish on it.

That's a beautiful piece, btw. If it weren't the the Tele headstock, I'd be bidding on it. If you want it, be sure to set your max bid as high as you dare - I suspect there's going to be a lotta competition for it with the attendant sniping at the end of the auction. You won't have time to keep re-bidding, so you'll want the auto-bidder to work for you.
Thanks, Cagey, that's sort of what I thought.  I was more curious than anything.  It is a beautiful neck, but its not in the cards for me right now.  I just saw the ad while browsing and the disclaimer made me wonder. 

Someone will  be getting a nice piece.
If I was interested in buying it, but skeptical on the woods involved - I would ask for them to send me the original invoice from Warmoth - or at least the item' serial number - so I could check the authenticity with Warmoth.

There is some numbers down the bottom of the butt that might be the serial number, but they are hard to make out.
Day-mun said:
6230 is the fret wire size that is installed, not a serial number.
It's amazing that the minute you mention it, I can make those numbers out.

I was originally seeing 15230 (but thought the first 2 digits had rubbed off).
Day-mun said:
6230 is the fret wire size that is installed, not a serial number.

Indeed.  Warmoth does not apply serial numbers to its products.  You will sometimes encounter a number in the pocket of a body, but that will be a job tracking number, not a serial number.  It will in all likelihood be reused.
I've always wondered why they don't track their stuff a little better. I suppose in the grand scheme of things it doesn't matter, but every once in a while it would be interesting to know a birth date.
Bagman67 said:
Indeed.  Warmoth does not apply serial numbers to its products.  You will sometimes encounter a number in the pocket of a body, but that will be a job tracking number, not a serial number.  It will in all likelihood be reused.
Out of interest, when I recieve my emails confirming my order, I am given a serial number for any custom order. Bodies start with CB, and necks start with CN followed by a 4 or 5 digit number.

Does anyone on here know - Is this information unique for each item, or are they reused accross the items? If unique, does warmoth store this information so people could go back over and confirm the materials in a build?
I don't really know, but it seems likely this is a job or order tracking number, also, since they do not affix the same number to the part itself.  I reckon it goes hand-in-hand with the "we don't sell guitars, we sell parts" mantra.
Yeah, it seems they track it just enough to make sure the right part gets to the right person, and after that it doesn't matter.
The neck looks to be mahogany, which I have one and it also has the same warning.  My wenge neck does not have such a disclaimer as it doesn't require one.

btw Koa also needs a finish.
Cagey said:
I've always wondered why they don't track their stuff a little better. I suppose in the grand scheme of things it doesn't matter, but every once in a while it would be interesting to know a birth date.

Same goes for most boutique pickup makers, no stamped model # or any sort of authenticating features.  I've often speculated that this is done on purpose to encourage doubt when buying/selling used parts.  I've passed on a number of "good deals" because there was no way to know the authenticity.  Or, I'm just a paranoid conspiracy theorist
I don't know that I'd call you a "paranoid conspiracy theorist". It would be nice to at least have some sort of pedigree on the things, even if you didn't get a "born on" date. Very few pickups are identified at all. I've taken to putting my own little stickers on things just for my own reference because otherwise I'll forget what I've installed. 
I need a 24 fret j width bass neck, in fact two of a kind, and perhaps two 24 fret p bass necks too, I need them to experiment and so cheaper the better, I don't mind what there made from. And also it would be nice but no essential if they had zero profiles and no frets :) I'm making a 10 and 11 string multiscale.

anyone know the cheapest way to get these? :party07:
Welcome to the board!

If I'm understanding you correctly, you're probably not going to find what you're looking for "cheap". Those are some pretty custom requirements. However, one of the members here, Skuttlefunk, builds custom basses from scratch and does truly fine work. You may want to send him a PM or email and see if he's interested in helping you out. We've all seen his work, and I'm sure I speak for everyone when I say it's exemplary. He even participates in professional shows, so you know he's no slouch. Although, he lives on the left coast, so he may have voted for The One...  :icon_biggrin: